Environmental education

The Environmental Training Network of Latin America and the Caribbean

The Environmental Training Network of Latin America and the Caribbean is an intergovernmental platform that aims to strengthen the regional exchange of knowledge and experiences on environmental education, under the coordination of the UN Environment Programme (UNEP).

The network brings together the environmental education directors of the Environment Ministries of more than 20 countries in Latin America and the Caribbean.

History and mandates of the network

The network, established in the 1980s, is a unique intergovernmental space on environmental education in Latin America and the Caribbean. Its work is defined by the Environment Ministers of the region.

What follows is a table of results that someone left in the piece.
=====
Crystal structures of Fe10OF19 (computed, machine-learned potential, ±5 kcal/mol)

a) P1, 355.7 Å³ per formula unit, relative energy 5.1 kcal/mol; a = 4.673 Å, b = 5.695 Å, c = 13.523 Å, α = 81.2 °, β = 89.8 °, γ = 89.7 °
   Fe: 0 to 1 O at 1.80–2.04 Å, 5 to 6 F at 1.97–2.19 Å
   O: 3 Fe at 1.80–2.04 Å
   F: 3 Fe at 1.97–2.19 Å
b) Amm2, 355.3 Å³ per formula unit, relative energy 0.0 kcal/mol; a = 3.236 Å, b = 6.641 Å, c = 33.066 Å
   Fe: 4 to 6 F at 1.98–2.21 Å, 0 to 2 O at 1.91–1.96 Å
   O: 3 Fe at 1.91–1.96 Å
   F: 3 Fe at 1.98–2.21 Å
c) Amm2, 355.2 Å³ per formula unit, relative energy 0.9 kcal/mol; a = 3.239 Å, b = 33.201 Å, c = 6.606 Å
   Fe: 0 to 2 O at 1.92–1.99 Å, 4 to 6 F at 1.97–2.22 Å
   O: 3 Fe at 1.92–1.99 Å
   F: 3 Fe at 1.97–2.22 Å
d) Cm, 356.0 Å³ per formula unit, relative energy 4.4 kcal/mol; a = 6.588 Å, b = 6.628 Å, c = 16.304 Å, β = 90.2 °
   Fe: 5 to 6 F at 1.97–2.24 Å, 0 to 1 O at 1.80–2.02 Å
   O: 3 Fe at 1.80–2.02 Å
   F: 3 Fe at 1.97–2.24 Å
e) P1, 355.6 Å³ per formula unit, relative energy 4.5 kcal/mol; a = 4.673 Å, b = 8.013 Å, c = 9.896 Å, α = 73.7 °, β = 89.7 °, γ = 89.8 °
   Fe: 5 to 6 F at 1.97–2.22 Å, 0 to 1 O at 1.80–2.03 Å
   O: 3 Fe at 1.80–2.03 Å
   F: 3 Fe at 1.97–2.22 Å

* * *

Crystal structures of Fe11Ti9O30 (±30 kJ/mol)

1) P1, 514.9 Å³ per formula unit, energy above the lowest 90.4 kJ/mol; a = 5.089 Å, b = 5.454 Å, c = 21.001 Å, α = 85.5 °, β = 89.8 °, γ = 62.5 °
   Ti: 6 O at 1.81–2.20 Å, 0 to 1 Ti at 2.83 Å
   Fe: 6 O at 1.91–2.31 Å
   O: 1 to 2 Ti at 1.81–2.20 Å, 2 to 3 Fe at 1.91–2.31 Å

2) P1, 516.2 Å³ per formula unit, energy above the lowest 0.0 kJ/mol; a = 7.486 Å, b = 8.771 Å, c = 9.015 Å, α = 80.8 °, β = 71.7 °, γ = 66.8 °
   Ti: 6 O at 1.85–2.16 Å
   Fe: 6 O at 1.94–2.24 Å
   O: 1 to 2 Ti at 1.85–2.16 Å, 2 to 3 Fe at 1.94–2.24 Å

* * *

Crystal structures of Fe13Si2Sb2O28 (±7 kcal/mol)

A) P-1, 514.9 Å³ per formula unit, energy above the lowest 0.0 kcal/mol; a = 5.498 Å, b = 8.540 Å, c = 11.420 Å, α = 85.9 °, β = 78.4 °, γ = 78.8 °
   Fe: 5 to 6 O at 1.75–2.27 Å
   Si: 4 O at 1.62–1.64 Å
   Sb: 6 O at 1.95–2.13 Å
   O: 2 to 3 Fe at 1.75–2.27 Å, 0 to 1 Si at 1.62–1.64 Å, 0 to 1 Sb at 1.95–2.13 Å

B) P-1, 578.0 Å³ per formula unit, energy above the lowest 69.6 kcal/mol; a = 5.338 Å, b = 10.258 Å, c = 11.215 Å, α = 78.1 °, β = 80.8 °, γ = 75.5 °
   Fe: 4 to 6 O at 1.74–2.23 Å
   Si: 4 O at 1.62–1.66 Å
   Sb: 6 O at 1.91–2.07 Å
   O: 2 to 3 Fe at 1.74–2.23 Å, 0 to 1 Si at 1.62–1.66 Å, 0 to 1 Sb at 1.91–2.07 Å

* * *

Crystal structures of Fe13Ti11O36 (±7 meV/atom)

A) P1, 618.9 Å³ per formula unit, energy above the lowest 9 meV/atom
   Ti: 6 O at 1.84–2.11 Å, 0 to 1 Ti at 2.81–2.83 Å
   Fe: 6 O at 1.90–2.31 Å
   O: 1 to 2 Ti at 1.84–2.11 Å, 2 to 3 Fe at 1.90–2.31 Å

B) P1, 619.1 Å³ per formula unit, energy above the lowest 0 meV/atom
   Ti: 6 O at 1.84–2.21 Å
   Fe: 6 O at 1.92–2.23 Å
   O: 1 to 3 Ti at 1.84–2.21 Å, 1 to 3 Fe at 1.92–2.23 Å

C) P1, 618.3 Å³ per formula unit, energy above the lowest 11 meV/atom
   Ti: 6 O at 1.81–2.20 Å, 0 to 1 Ti at 2.82 Å
   Fe: 6 O at 1.91–2.31 Å
   O: 1 to 2 Ti at 1.81–2.20 Å, 2 to 3 Fe at 1.91–2.31 Å
=====

The Environmental Education Decision adopted at the XX Meeting of the Forum of Ministers of Environment of Latin America and the Caribbean (Cartagena, Colombia, 2016) consolidated the commitment with environmental education as a key element to transform values, behaviors and visions.

During the XXI Meeting of the Forum of Ministers of Environment of Latin America and the Caribbean (Buenos Aires, Argentina, 2018), in the Declaration of Buenos Aires, the countries agreed: “To strengthen environmental education as a cross-cutting issue and provide more support to the Environmental Training Network of Latin America and the Caribbean to promote cooperation in the exchange of experiences among the countries of the region, generating synergies with other initiatives and networks that promote environmental education”. Each year, the members of the network create a list of recommendations to the Ministers of Environment. The most recent were produced at the annual meetings in Uruguay and Ecuador.

Following on its mandate, the network complies with the 2019-2020 Work Plan, which focuses on the following areas: training and research; monitoring and reporting of indicators; advocacy; coordination with universities; communication, information and south-south cooperation; coordination with other initiatives and sectors; and funding.


Find here information on the meetings and progress of the network.

Focal points

-- numbers from a calculation --
<<<
## Crystal structures (computed, machine-learned potential, ±0.03 eV per atom)

Na6FeSe4
Space group P6_3mc (No. 186), 22 atoms in the conventional cell
Cell: a = 9.273 Å, c = 7.127 Å
Na ×6; neighbours 4 Se at 2.83–3.01 Å
Na ×6; neighbours 6 Se at 2.91–3.56 Å
Fe ×2; neighbours 4 Se at 2.49 Å
Se ×2; neighbours 1 Fe at 2.49 Å, 9 Na at 2.91–3.56 Å
Se ×6; neighbours 1 Fe at 2.49 Å, 7 Na at 2.83–3.28 Å
Volume 265.3 Å³ per formula unit, formation energy -12.23 eV per formula unit

Ti3P4N2O16
Space group P2_1 (No. 4), 50 atoms in the conventional cell
Cell: a = 4.774 Å, b = 16.597 Å, c = 8.453 Å, β = 92.54 °
Ti ×2; neighbours 5 O at 1.79–2.15 Å
Ti ×2; neighbours 6 O at 1.86–2.21 Å
Ti ×2; neighbours 5 O at 1.82–1.97 Å
P ×2; neighbours 4 O at 1.51–1.56 Å
P ×2; neighbours 4 O at 1.44–1.64 Å
P ×2; neighbours 4 O at 1.44–1.66 Å
P ×2; neighbours 4 O at 1.53–1.55 Å
N ×2
N ×2
O ×2; neighbours 1 P at 1.51 Å, 1 Ti at 1.95 Å
O ×2; neighbours 1 P at 1.55 Å, 1 Ti at 1.88 Å
O ×2; neighbours 1 P at 1.56 Å, 1 Ti at 1.82 Å
O ×2; neighbours 1 P at 1.52 Å, 1 Ti at 1.95 Å
O ×2; neighbours 1 P at 1.64 Å, 1 Ti at 1.79 Å
O ×2; neighbours 1 P at 1.54 Å, 1 Ti at 1.89 Å
O ×2; neighbours 1 P at 1.64 Å, 2 Ti at 1.97–2.15 Å
O ×2; neighbours 1 P at 1.44 Å
O ×2; neighbours 1 P at 1.66 Å, 2 Ti at 1.86–2.21 Å
O ×2; neighbours 1 P at 1.55 Å, 1 Ti at 1.92 Å
O ×2; neighbours 1 P at 1.56 Å, 1 Ti at 1.86 Å
O ×2; neighbours 1 P at 1.44 Å
O ×2; neighbours 1 P at 1.53 Å, 1 Ti at 1.91 Å
O ×2; neighbours 1 P at 1.53 Å, 1 Ti at 1.87 Å
O ×2; neighbours 1 P at 1.53 Å, 1 Ti at 1.92 Å
O ×2; neighbours 1 P at 1.55 Å, 1 Ti at 1.86 Å
Volume 334.6 Å³ per formula unit, formation energy -50.56 eV per formula unit
>>>

Directors of environmental education in the Ministries of Environment serve as national focal points to the network. See the list of focal points.


UNEP, through its Global Education Program, has the mission to inspire the next generation of climate action leaders. The Youth and Education Alliance (YEA!), formerly GUPES, connects universities and youth organizations in favor of sustainability.

The network maintains close coordination with other regional and national university networks with the aim of promoting synergies between universities and the Ministries of Environment, and promote the role of academy in the efforts to achieve the Sustainable Development Goals. Within this framework, the network continuously cooperates with the Alliance of Iberoamerican University Networks for Sustainability and the Environment (ARIUSA).

Latest updates

Find the latest updates on environmental education in the Environmental Training Network Facebook page and newsletters:

Newsletter II-2019

Next comes simulation data. The page continues afterwards.
# Mixtures of solids and their lowest-energy products at 0 K (calculated, from a machine-learned potential)

ScCl3 + AlCl3: no products of lower energy found
2 Sb2O5 + 5 Zr ⟶ 4 Sb + 5 ZrO2   -35.89 ± 0.4 eV

---

BiF3 + Ag: no products of lower energy found

3 PbCl2 + 2 Dy → 3 Pb + 2 DyCl3
Formation energies (kcal/mol): PbCl2 -85.7; Dy 0.0; Pb 0.0; DyCl3 -242.0.
ΔE = 3×(0.0) + 2×(-242.0) − 3×(-85.7) − 2×(0.0) ≈ -227 ± 5 kcal/mol

BiF3 + CuF2: no products of lower energy found

SnSe2 + 4 Rb → Sn + 2 Rb2Se
Formation energies (kcal/mol): SnSe2 -30.0; Rb 0.0; Sn 0.0; Rb2Se -86.4.
ΔE = 1×(0.0) + 2×(-86.4) − 1×(-30.0) − 4×(0.0) ≈ -143 ± 6 kcal/mol

14 Bi2Te3 + 21 Pt → 4 Bi4Te3 + 9 PtTe2 + 12 PtBiTe
Formation energies (kcal/mol): Bi2Te3 -19.8609; Pt 0.0000; Bi4Te3 -22.8947; PtTe2 -27.2444; PtBiTe -21.7313.
ΔE = 4×(-22.8947) + 9×(-27.2444) + 12×(-21.7313) − 14×(-19.8609) − 21×(0.0000) ≈ -320 ± 40 kcal/mol

Y2Se3 + Bi: no products of lower energy found

---

Cr2O3 + Co: no products of lower energy found

CdBr2 + IrBr3: no products of lower energy found

SrS + Be: no products of lower energy found

HgSe + 2 Cs -> Hg + Cs2Se
Formation energies (kJ/mol): HgSe −53; Cs 0; Hg 0; Cs2Se −374.
ΔE = 1×(0) + 1×(−374) − 1×(−53) − 2×(0) = −321 ± 15 kJ/mol

Li3N + PmN: no products of lower energy found

YF3 + Ru: no products of lower energy found

TcS2 + ThS2: no products of lower energy found

2 As2S3 + 3 Os -> 2 AsS + OsS2 + 2 OsAsS
Formation energies (kJ/mol): As2S3 −88; Os 0; AsS −33; OsS2 −139; OsAsS −120.
ΔE = 2×(−33) + 1×(−139) + 2×(−120) − 2×(−88) − 3×(0) = −269 ± 40 kJ/mol

NbCl5 + Pt: no products of lower energy found

RuSe2 + Mo -> Ru + MoSe2
Formation energies (kJ/mol): RuSe2 −163; Mo 0; Ru 0; MoSe2 −221.
ΔE = 1×(0) + 1×(−221) − 1×(−163) − 1×(0) = −58 ± 15 kJ/mol

Newsletter I-2019